# To do
Which lines further down have "BaY2Br8" in them? List them unchanged.

# Input
Crystal structures (calculated, ±0.03 eV/atom)

### Ba2YBr7
Space group P2_1/c (No. 14), 40 atoms in the conventional cell
Cell: a = 7.137 Å, b = 16.222 Å, c = 11.003 Å, β = 90.60 °
Ba ×4 at 0.7349 0.2210 0.9530; neighbours 10 Br at 3.21–4.21 Å
Ba ×4 at 0.7331 0.5599 0.8234; neighbours 10 Br at 3.22–4.23 Å
Y ×4 at 0.7823 0.8723 0.7808; neighbours 7 Br at 2.81–2.94 Å
Br ×4 at 0.2951 0.1406 0.9693; neighbours 1 Y at 2.82 Å, 3 Ba at 3.40–4.21 Å
Br ×4 at 0.9962 0.3965 0.9319; neighbours 1 Y at 2.86 Å, 3 Ba at 3.37–3.45 Å
Br ×4 at 0.4895 0.3949 0.9185; neighbours 1 Y at 2.94 Å, 3 Ba at 3.34–3.36 Å
Br ×4 at 0.1320 0.9307 0.8799; neighbours 1 Y at 2.87 Å, 2 Ba at 3.21 Å
Br ×4 at 0.5075 0.7409 0.8005; neighbours 1 Y at 2.91 Å, 3 Ba at 3.28–3.36 Å
Br ×4 at 0.0013 0.7250 0.7930; neighbours 1 Y at 2.86 Å, 3 Ba at 3.31–3.47 Å
Br ×4 at 0.7026 0.0419 0.7870; neighbours 1 Y at 2.81 Å, 3 Ba at 3.34–4.23 Å
Volume 318.4 Å³ per formula unit, formation energy -2.414 eV/atom

---

### BaY2Br8
Space group C2/c (No. 15), 44 atoms in the conventional cell
Cell: a = 15.990 Å, b = 8.531 Å, c = 11.527 Å, β = 120.35 °
Ba ×4 at 0.0000 0.9457 0.7500; neighbours 10 Br at 3.19–3.73 Å
Y ×8 at 0.7222 0.2201 0.6715; neighbours 7 Br at 2.67–2.97 Å
Br ×8 at 0.7671 0.4017 0.9034; neighbours 2 Y at 2.85–2.88 Å, 1 Ba at 3.73 Å
Br ×8 at 0.8653 0.0372 0.9086; neighbours 2 Y at 2.97 Å, 2 Ba at 3.40–3.55 Å
Br ×8 at 0.9477 0.6364 0.8558; neighbours 1 Y at 2.67 Å, 1 Ba at 3.19 Å
Br ×8 at 0.8761 0.2797 0.6247; neighbours 2 Y at 2.82–2.95 Å, 1 Ba at 3.35 Å
Volume 339.2 Å³ per formula unit, formation energy -2.250 eV/atom

---

### Ba2YBr7
Space group C2/c (No. 15), 40 atoms in the conventional cell
Cell: a = 17.247 Å, b = 8.449 Å, c = 10.886 Å, β = 128.75 °
Ba ×8 at 0.8084 0.5097 0.7118; neighbours 9 Br at 3.20–3.93 Å
Y ×4 at 0.5000 0.5428 0.7500; neighbours 9 Br at 2.86–3.66 Å
Br ×8 at 0.6912 0.6239 0.8445; neighbours 1 Y at 2.86 Å, 3 Ba at 3.28–3.35 Å
Br ×8 at 0.9112 0.8400 0.9375; neighbours 2 Y at 2.89–3.66 Å, 2 Ba at 3.37–3.39 Å
Br ×8 at 0.3767 0.2699 0.5552; neighbours 1 Y at 2.95 Å, 3 Ba at 3.24–3.93 Å
Br ×4 at 0.5000 0.8987 0.7500; neighbours 1 Y at 3.01 Å, 2 Ba at 3.20 Å
Volume 309.3 Å³ per formula unit, formation energy -2.346 eV/atom

-----

## Relaxed crystal structures (calculated, from a machine-learned potential, ±0.07 eV per atom)

UH16C3N4O11
Space group C2/c (No. 15), 140 atoms in the conventional cell
Cell: a = 10.558 Å, b = 9.389 Å, c = 12.699 Å, β = 96.53 °
U ×4 at 0.0000 0.8101 0.7500; neighbours 8 O at 1.80–2.44 Å
H ×8 at 0.3399 0.5980 0.5906; neighbours 1 N at 1.03 Å
H ×8 at 0.3258 0.6105 0.7205; neighbours 1 N at 1.02 Å
H ×8 at 0.2370 0.7165 0.6319; neighbours 1 N at 1.03 Å
H ×8 at 0.8938 0.2410 0.6647; neighbours 1 N at 1.02 Å
H ×8 at 0.8744 0.2190 0.9657; neighbours 1 N at 1.04 Å
H ×8 at 0.8096 0.3820 0.9740; neighbours 1 N at 1.03 Å
H ×8 at 0.9194 0.3544 0.8907; neighbours 1 N at 1.03 Å
H ×8 at 0.9603 0.3531 0.0230; neighbours 1 N at 1.02 Å
C ×4 at 0.0000 0.5055 0.7500; neighbours 3 O at 1.26–1.30 Å
C ×8 at 0.6138 0.4624 0.5884; neighbours 3 O at 1.26–1.30 Å
N ×8 at 0.3231 0.6665 0.6511; neighbours 4 H at 1.02 Å
N ×8 at 0.8912 0.3275 0.9629; neighbours 4 H at 1.02 Å
O ×8 at 0.9646 0.5789 0.8279; neighbours 1 C at 1.30 Å, 1 U at 2.43 Å
O ×8 at 0.1002 0.8247 0.5864; neighbours 1 C at 1.30 Å, 1 U at 2.44 Å
O ×8 at 0.5686 0.5258 0.6663; neighbours 1 C at 1.29 Å, 1 U at 2.44 Å
O ×4 at 0.0000 0.3708 0.7500; neighbours 1 C at 1.26 Å

# Result
### BaY2Br8